Currently, the most surprising revelation of the 2016 presidential election was Donald Trump’s unpredictable victory. But long after the surprise victory and the dust settles it won’t be President Trump’s victory that the history books of 2016 will focus on, it will be the revelation that the world’s freest and most powerful democracy, had its election security sabotaged by one of the world’s least freest and most powerful kleptocracy.

-- numbers from a calculation --
# Relaxed crystal structures (calculated, ±3 kJ/mol per atom)

### VO2F
Space group P1 (No. 1), 24 atoms in the conventional cell
Cell: a = 5.039 Å, b = 5.328 Å, c = 12.377 Å, α = 89.12 °, β = 89.32 °, γ = 61.95 °
V ×1 at 0.7186 0.6101 0.8426; neighbours 4 O at 1.62–2.28 Å, 2 F at 1.95–2.07 Å
V ×1 at 0.7100 0.6160 0.3301; neighbours 4 O at 1.60–2.25 Å, 2 F at 1.86–1.94 Å
V ×1 at 0.0382 0.9393 0.5064; neighbours 4 O at 1.62–2.31 Å, 2 F at 1.92 Å
V ×1 at 0.3937 0.2824 0.6651; neighbours 4 O at 1.61–2.22 Å, 2 F at 1.92 Å
V ×1 at 0.0223 0.9486 0.0055; neighbours 4 O at 1.61–2.21 Å, 2 F at 1.87–1.94 Å
V ×1 at 0.3214 0.2861 0.1646; neighbours 4 O at 1.61–2.24 Å, 2 F at 1.94–2.08 Å
O ×1 at 0.5996 0.2158 0.5542; neighbours 2 V at 1.65–2.08 Å
O ×1 at 0.3624 0.8150 0.4436; neighbours 2 V at 1.64–2.10 Å
O ×1 at 0.1964 0.2130 0.0533; neighbours 2 V at 1.65–2.07 Å
O ×1 at 0.9070 0.3538 0.4087; neighbours 2 V at 1.60–2.31 Å
O ×1 at 0.5853 0.0143 0.7430; neighbours 2 V at 1.61–2.28 Å
O ×1 at 0.2499 0.6911 0.0821; neighbours 2 V at 1.61–2.24 Å
O ×1 at 0.0646 0.6802 0.5829; neighbours 2 V at 1.62–2.22 Å
O ×1 at 0.7394 0.3545 0.9209; neighbours 2 V at 1.62–2.21 Å
O ×1 at 0.3914 0.0186 0.2437; neighbours 2 V at 1.61–2.25 Å
O ×1 at 0.8174 0.8192 0.9464; neighbours 2 V at 1.67–1.93 Å
O ×1 at 0.9260 0.5500 0.2193; neighbours 2 V at 1.67–1.94 Å
O ×1 at 0.0403 0.4748 0.7789; neighbours 2 V at 1.63–2.12 Å
F ×1 at 0.1203 0.1520 0.6130; neighbours 2 V at 1.92 Å
F ×1 at 0.2810 0.8847 0.8873; neighbours 2 V at 1.87–2.07 Å
F ×1 at 0.4487 0.4885 0.2793; neighbours 2 V at 1.86–2.08 Å
F ×1 at 0.5048 0.5505 0.7238; neighbours 2 V at 1.92–1.95 Å
F ×1 at 0.7321 0.1581 0.1173; neighbours 2 V at 1.94 Å
F ×1 at 0.8292 0.8834 0.3881; neighbours 2 V at 1.92–1.94 Å
Volume 48.9 Å³ per formula unit, formation energy -953 kJ/mol

### VOF2
Space group P1 (No. 1), 24 atoms in the conventional cell
Cell: a = 5.104 Å, b = 5.131 Å, c = 13.212 Å, α = 90.40 °, β = 90.33 °, γ = 119.80 °
V ×1 at 0.9693 0.9679 0.5094; neighbours 2 O at 1.60–2.22 Å, 4 F at 1.92–1.94 Å
V ×1 at 0.9969 0.9568 0.0113; neighbours 2 O at 1.61–2.21 Å, 4 F at 1.90–1.93 Å
V ×1 at 0.6883 0.3236 0.1754; neighbours 2 O at 1.62–2.02 Å, 4 F at 1.89–2.04 Å
V ×1 at 0.3263 0.6381 0.3410; neighbours 2 O at 1.60–2.00 Å, 4 F at 1.93–2.07 Å
V ×1 at 0.6600 0.2969 0.6768; neighbours 2 O at 1.60–2.23 Å, 4 F at 1.93 Å
V ×1 at 0.3041 0.6259 0.8447; neighbours 2 O at 1.60–2.23 Å, 4 F at 1.93 Å
O ×1 at 0.9837 0.4048 0.2441; neighbours 2 V at 1.62–2.00 Å
O ×1 at 0.9160 0.6656 0.0788; neighbours 2 V at 1.61–2.02 Å
O ×1 at 0.2543 0.3605 0.4129; neighbours 2 V at 1.60–2.22 Å
O ×1 at 0.5892 0.0173 0.7471; neighbours 2 V at 1.60–2.23 Å
O ×1 at 0.7618 0.6915 0.5809; neighbours 2 V at 1.60–2.23 Å
O ×1 at 0.0995 0.3489 0.9166; neighbours 2 V at 1.60–2.21 Å
F ×1 at 0.5916 0.5942 0.2475; neighbours 2 V at 1.93 Å
F ×1 at 0.9425 0.2803 0.5842; neighbours 2 V at 1.93 Å
F ×1 at 0.6926 0.7550 0.9072; neighbours 2 V at 1.93 Å
F ×1 at 0.7260 0.0629 0.0772; neighbours 2 V at 1.93 Å
F ×1 at 0.6693 0.9484 0.4149; neighbours 2 V at 1.93 Å
F ×1 at 0.9992 0.6066 0.7528; neighbours 2 V at 1.93 Å
F ×1 at 0.3988 0.4181 0.7420; neighbours 2 V at 1.93 Å
F ×1 at 0.3965 0.9867 0.2467; neighbours 2 V at 1.89–2.07 Å
F ×1 at 0.3543 0.0921 0.5741; neighbours 2 V at 1.93 Å
F ×1 at 0.2798 0.9392 0.9192; neighbours 2 V at 1.93 Å
F ×1 at 0.3313 0.2577 0.0867; neighbours 2 V at 1.90–2.04 Å
F ×1 at 0.0687 0.7608 0.4086; neighbours 2 V at 1.92–1.94 Å

Deputy Attorney General Rod Rosenstein has announced indictments against 25 Russian government operatives for trying to hack and influence the 2016 election
Deputy Attorney General Rod Rosenstein announced last February that Special Counsel Robert Mueller indicted 13 Russians and three companies. They acted as a sophisticated network designed to subvert the 2016 election and to support the Trump campaign. Last Friday Rosenstein announced that Mueller had indicted 12 Russian intelligence officers for hacking the Democratic National Committee, the Clinton presidential campaign, and attempting to break into several state elections boards’ infrastructure. Based on these multiple breaches of America’s electoral systems, processes, and procedures it’s now obvious that election security in America is almost non-existent.
During Friday’s announcement Rosenstein said “Free and fair elections are hard-fought and contentious, and there will always be adversaries who work to exacerbate domestic differences and try to confuse, divide and conquer us,” “So long as we are united in our commitment to the shared values enshrined in the Constitution, they will not succeed.” But based on the ingenuity and the success rate of Russian hacking before the election of 2016, it’s going to take more than a commitment to shared values to guarantee election security.
Special Counsel Mueller’s investigation and the Senate’s Intelligence Committee investigation both provide evidence of Russia hacking our election system. In September of 2017, the U.S. Department of Homeland Security (DHS) announced attempted election hacking in 21 states before the 2016 election. Fortunately only the state of Illinois reported that hackers had succeeded in breaching its voter systems.

This will be the fate of elections in America if the federal government does not provide the funds and new regulations to make elections safe and secure
Free and fair elections are the foundation of American democracy. Through them, Americans make choices about America’s future, what policies will be enacted and who will represent their interests in the States, Congress, and the White House. Russian hacking in 2016 exposed cracks to America’s election security.

Hopefully America’s election system never falls prey to this sentiment
A Brennan Center for Justice at New York University School of Law study, Securing Elections from Foreign Interference, makes 4 key security recommendations to pump up election security in all 50 states, they are:
- Replace Antiquated Voting Machines with New, Auditable Systems. Our election infrastructure is aging. It is time for Congress, states, and local governments to assist election officials in replacing antiquated equipment that is costly and difficult to maintain, has an increased risk of failure and crashes, and remains a significant security risk. Perhaps most importantly, Congress should act to help states and counties replace the old, paperless Direct Recording Electronic (DRE) machines that are still used in 14 states, with more secure, accessible systems. Fortunately for voters in the State of Virginia election officials aren’t waiting for federal assistance. Last year they decertified all DRE voting machines, meaning they can no longer be used in any Virginia elections.
- Conduct Audits of Paper Ballots or the Voter Verified Paper Record. Paper records of votes have limited value against a cyber-attack if they are never used to check that the software-generated total has not been hacked. Today, only 26 states require that election officials conduct post-election audits of paper records. Even in states where they are conducted, they are often insufficiently robust to ensure an election-changing software error would be found or to prevent voter fraud on voting machines.
- Complete a Full Assessment of Threats to Our Voter Registration Systems. State and local governments must fully identify potential avenues for attacking voter registration systems, mapping out all of the entities that interact with that system, and implementing mitigation strategies where weaknesses are identified. The consensus among experts interviewed by the Brennan Center is that this should be done on a regular basis to ensure safe elections, but the study found that many states are unlikely to have completed this kind of comprehensive risk assessment in the last few years, despite the fact that both registration systems and cyber threats have evolved enormously over that time.
- Upgrade and Replace IT Infrastructure, Including Databases. The Brennan Center estimates that 41 states are using voter registration databases that were initially created at least a decade ago. Experts interviewed by the Brennan Center agreed that many states will require upgrades to their databases and to the security of election materials and infrastructure in the near future, and that the need is particularly great at the local level, where systems often run on discontinued software like Windows XP or Windows 2000 that is more vulnerable to cyber-attack because it is no longer vendor supported.
Another study, Election Security in All 50 States Defending America’s Elections, done by the Center for American Progress, has a 5th recommendation for accuracy and election security:
• Eliminate Electronic Absentee Voting Electronic absentee voting or the return of voted absentee ballots electronically via email, fax, or web portal is risky because there is no way for absentee voters to know whether the votes they cast are being accurately recorded. 29 states only allow electronic submission for the military and citizens living overseas through the Uniformed and Overseas Citizens Absentee Voting Act (UOCAVA), and 3 states allow any absentee voter to return completed ballots electronically.
Homeland Security’s Cyber Security Division warned that “online voting, especially online voting in large scale, introduces great risk into the election system by threatening voters’ expectations of confidentiality, accounting and security of their votes and provides an avenue for malicious actors to manipulate the voting results.” The National Institute of Standards and Technology has also warned against online voting. Furthermore, it is impossible to carry out meaningful post-election audits on voted ballots submitted electronically because there is no reliable paper record that can be referenced during the auditing process.

Vladimir Putin has pulled the old throw a rock and hide your hand trick on America
It’s important that military personnel and U.S. citizens stationed and living overseas are provided opportunities to vote and have their voices heard in our democracy. It is equally important, however, that their votes are delivered securely and their privacy protected. Currently, that means returning a hard copy paper ballot via U.S. mail. Requiring UOCAVA voters to return ballots by mail does not appear to have a significant impact on ballot return rates. Pew Trust surveys of unreturned UOCAVA ballots in 2012 and 2014 indicate that states requiring UOCAVA voters to return ballots via mail, actually had a slightly higher return rate than states that permitted voted ballots to be returned electronically.
The 2016 election revealed a brand new threat to the security of election systems in America, foreign interference through secret, targeted and misleading advertisements on social media platforms. Russia’s use of social media to influence the 2016 election raises questions on what happens to American democracy when we don’t know who is behind political ads. Campaign finance rules must be retooled and upgraded in order to be effective in the social media era.

Russians used fake identities to buy political ads on Facebook that spread lies and propaganda in order to influence the 2016 election
It’s estimated that half of American adults visit Facebook every day, in 2016 $ 1.4 billion was spent on political ads that ran on social media platforms like Facebook, this was 8 times more than was spent in the 2012 election. According to current campaign laws, none of those $ 1.4 billion political ads that ran on social media had to identify who paid for the ads, unlike political ads that run on TV, radio or billboards. This created a loophole that Russia drove an 18 wheeler Mack truck full of false and misleading ads right through without ever having to reveal its true identity.
For the sake of preserving the golden rule of American democracy, one person one vote, America must make the necessary security upgrades to prevent voter fraud, foreign influence campaigns and hacking of our voter registration and election infrastructure. Passage of the Secure Elections Act, which has bi-partisan support, would be a great start to securing America’s elections. Failure of the Senate and House to do anything will mean American democracy as we know it today will be an illusion tomorrow.